[Given]
____________
# Crystal structures (computed, machine-learned potential, ±0.05 eV per atom)

### C4H12F30NO6SbTe6
Space group P-1 (No. 2), 120 atoms in the conventional cell
Cell: a = 9.844 Å, b = 10.159 Å, c = 18.274 Å, α = 99.17 °, β = 96.13 °, γ = 117.64 °
Sb: neighbours 6 O at 1.95 Å
Te: neighbours 5 F at 1.82 Å, 1 O at 1.84 Å
H: neighbours 1 C at 1.08 Å
C: neighbours 3 H at 1.08 Å, 1 N at 1.49 Å
N: neighbours 4 C at 1.49 Å
O: neighbours 1 Te at 1.84 Å, 1 Sb at 1.95 Å
F: neighbours 1 Te at 1.82 Å
Volume 781.8 Å³ per formula unit, formation energy -88.91 eV per formula unit

---

### C2H18F6N8O2Si
Space group P-1 (No. 2), 37 atoms in the conventional cell
Cell: a = 6.421 Å, b = 6.533 Å, c = 7.934 Å, α = 71.23 °, β = 82.72 °, γ = 89.35 °
Si ×1 at 0.0000 0.0000 0.0000
H ×2 at 0.1168 0.5362 0.6929
H ×2 at 0.2254 0.3685 0.0615
H ×2 at 0.1117 0.7855 0.6974
H ×2 at 0.2576 0.5943 0.0800
H ×2 at 0.1671 0.1787 0.6225
H ×2 at 0.2261 0.3088 0.3911
H ×2 at 0.2904 0.8595 0.3202
H ×2 at 0.4571 0.6307 0.7457
H ×2 at 0.5464 0.9104 0.2085
C ×2 at 0.4785 0.2380 0.5234
N ×2 at 0.1745 0.6890 0.6275
N ×2 at 0.2734 0.2467 0.5139
N ×2 at 0.3920 0.6874 0.6298
N ×2 at 0.4465 0.8397 0.3211
O ×2 at 0.2751 0.4413 0.1382
F ×2 at 0.0462 0.9886 0.2074
F ×2 at 0.1234 0.2447 0.9131
F ×2 at 0.2312 0.8822 0.9685
Volume 312.4 Å³ per formula unit, formation energy -35.41 eV per formula unit

---

### C6H21F5N2OSi
Space group P2_1/c (No. 14), 144 atoms in the conventional cell
Cell: a = 7.691 Å, b = 13.325 Å, c = 10.873 Å, β = 97.00 °
Si ×4 at 0.1881 0.4286 0.1928
H ×4 at 0.4699 0.6012 0.3680
H ×4 at 0.4363 0.5465 0.1462
H ×4 at 0.3952 0.2112 0.1105
H ×4 at 0.4046 0.9448 0.1783
H ×4 at 0.3461 0.4826 0.0129
H ×4 at 0.4329 0.8185 0.4833
H ×4 at 0.3905 0.3808 0.4900
H ×4 at 0.3377 0.7160 0.1800
H ×4 at 0.2710 0.9505 0.0324
H ×4 at 0.2695 0.0994 0.2342
H ×4 at 0.2962 0.8905 0.3721
H ×4 at 0.2516 0.2434 0.3318
H ×4 at 0.2309 0.1630 0.4309
H ×4 at 0.2235 0.7712 0.4175
H ×4 at 0.1715 0.9336 0.1716
H ×4 at 0.1543 0.6498 0.2267
H ×4 at 0.0919 0.5954 0.0153
H ×4 at 0.1192 0.7483 0.1166
H ×4 at 0.0807 0.1944 0.1001
H ×4 at 0.0850 0.3983 0.4823
H ×4 at 0.9878 0.0729 0.1201
C ×4 at 0.4060 0.1318 0.0896
C ×4 at 0.3130 0.5207 0.0956
C ×4 at 0.2786 0.9683 0.1306
C ×4 at 0.2988 0.8378 0.4481
C ×4 at 0.2063 0.6875 0.1508
C ×4 at 0.0897 0.1145 0.0814
N ×4 at 0.2620 0.0786 0.1416
N ×4 at 0.2177 0.6142 0.0498
O ×4 at 0.2982 0.1795 0.3636
F ×4 at 0.3728 0.3585 0.2179
F ×4 at 0.2441 0.4939 0.3260
F ×4 at 0.1217 0.3579 0.0607
F ×4 at 0.0851 0.3431 0.2744
F ×4 at 0.9975 0.4941 0.1640
Volume 276.5 Å³ per formula unit, formation energy -28.82 eV per formula unit
____________

[Exercise]
One line further up contains "0.3377 0.7160". Quote it in full.

[Solution]
H ×4 at 0.3377 0.7160 0.1800